+++
Bond strengths, calculated (isolated molecules, 298.15 K, ±0.6 kcal/mol):

CC(=O)Oc1cc2ccc(N(C)C)cc2o1:

bond	radicals formed	bond dissociation enthalpy (kcal/mol)
C-H	CC(=O)Oc1[c]c2ccc(N(C)C)cc2o1 + hydrogen atom, [H]	120.9
C-H	CC(=O)Oc1cc2ccc(N(C)C)[c]c2o1 + hydrogen atom, [H]	114.0
C-H	CC(=O)Oc1cc2[c]cc(N(C)C)cc2o1 + hydrogen atom, [H]	113.2
C-H	CC(=O)Oc1cc2c[c]c(N(C)C)cc2o1 + hydrogen atom, [H]	111.5
C-O	CC([O])=O + CN(C)c1ccc2c[c]oc2c1	106.6
C-H	[CH2]C(=O)Oc1cc2ccc(N(C)C)cc2o1 + hydrogen atom, [H]	97.9
C-C	methyl radical, [CH3] + CN(C)c1ccc2cc(O[C]=O)oc2c1	94.9
C-N	CC(=O)Oc1cc2cc[c]cc2o1 + C[N]C	93.9
C-H	[CH2]N(C)c1ccc2cc(OC(C)=O)oc2c1 + hydrogen atom, [H]	89.9
C-N	C[N]c1ccc2cc(OC(C)=O)oc2c1 + methyl radical, [CH3]	67.0
C-O	acetyl radical, C[C]=O + CN(C)c1ccc2cc([O])oc2c1	50.7

CC(=O)Oc1cc2ccc(N)cc2o1:

bond	radicals formed	bond dissociation enthalpy (kcal/mol)
C-H	CC(=O)Oc1[c]c2ccc(N)cc2o1 + hydrogen atom, [H]	121.0
C-H	CC(=O)Oc1cc2ccc(N)[c]c2o1 + hydrogen atom, [H]	115.8
C-H	CC(=O)Oc1cc2c[c]c(N)cc2o1 + hydrogen atom, [H]	113.7
C-H	CC(=O)Oc1cc2[c]cc(N)cc2o1 + hydrogen atom, [H]	113.5
C-O	CC([O])=O + Nc1ccc2c[c]oc2c1	106.6
C-N	CC(=O)Oc1cc2cc[c]cc2o1 + amino radical, [NH2]	103.5
C-H	[CH2]C(=O)Oc1cc2ccc(N)cc2o1 + hydrogen atom, [H]	97.9
C-C	methyl radical, [CH3] + Nc1ccc2cc(O[C]=O)oc2c1	95.0
N-H	CC(=O)Oc1cc2ccc([NH])cc2o1 + hydrogen atom, [H]	88.1
C-O	acetyl radical, C[C]=O + Nc1ccc2cc([O])oc2c1	51.5

CC(=O)Oc1cc2ccc(O)cc2o1:

bond	radicals formed	bond dissociation enthalpy (kcal/mol)
C-H	CC(=O)Oc1[c]c2ccc(O)cc2o1 + hydrogen atom, [H]	121.1
C-H	CC(=O)Oc1cc2ccc(O)[c]c2o1 + hydrogen atom, [H]	116.1
C-H	CC(=O)Oc1cc2c[c]c(O)cc2o1 + hydrogen atom, [H]	113.7
C-H	CC(=O)Oc1cc2[c]cc(O)cc2o1 + hydrogen atom, [H]	113.7
C-O	CC(=O)Oc1cc2cc[c]cc2o1 + hydroxyl radical, [OH]	110.9
C-O	CC([O])=O + Oc1ccc2c[c]oc2c1	106.8
C-H	[CH2]C(=O)Oc1cc2ccc(O)cc2o1 + hydrogen atom, [H]	98.0
C-C	methyl radical, [CH3] + O=[C]Oc1cc2ccc(O)cc2o1	95.7
O-H	CC(=O)Oc1cc2ccc([O])cc2o1 + hydrogen atom, [H]	82.8
C-O	acetyl radical, C[C]=O + [O]c1cc2ccc(O)cc2o1	53.3

* * *

**Electron affinities of radicals, calculated (gas phase, 298.15 K, ±0.6 kcal/mol)**

{"radical": "[O]Cc1ccc2cc([N+](=O)[O-])oc2c1", "anion": "O=[N+]([O-])c1cc2ccc(C[O-])cc2o1", "electron_affinity_kcal_per_mol": 61.3}
{"radical": "[O]c1ccc2cc([N+](=O)[O-])oc2c1", "anion": "O=[N+]([O-])c1cc2ccc([O-])cc2o1", "electron_affinity_kcal_per_mol": 72.1}
+++

Give each line further up that contains "Oc1cc2ccc".

CC(=O)Oc1cc2ccc(N(C)C)cc2o1:
C-H	CC(=O)Oc1cc2ccc(N(C)C)[c]c2o1 + hydrogen atom, [H]	114.0
C-H	[CH2]C(=O)Oc1cc2ccc(N(C)C)cc2o1 + hydrogen atom, [H]	97.9
CC(=O)Oc1cc2ccc(N)cc2o1:
C-H	CC(=O)Oc1cc2ccc(N)[c]c2o1 + hydrogen atom, [H]	115.8
C-H	[CH2]C(=O)Oc1cc2ccc(N)cc2o1 + hydrogen atom, [H]	97.9
N-H	CC(=O)Oc1cc2ccc([NH])cc2o1 + hydrogen atom, [H]	88.1
CC(=O)Oc1cc2ccc(O)cc2o1:
C-H	CC(=O)Oc1cc2ccc(O)[c]c2o1 + hydrogen atom, [H]	116.1
C-H	[CH2]C(=O)Oc1cc2ccc(O)cc2o1 + hydrogen atom, [H]	98.0
C-C	methyl radical, [CH3] + O=[C]Oc1cc2ccc(O)cc2o1	95.7
O-H	CC(=O)Oc1cc2ccc([O])cc2o1 + hydrogen atom, [H]	82.8

Those in the deeper vitals rage: To each his sufferings; all are men, Yet, ah! why should they know their fate, And happiness too swiftly flies? Gray. INSCRIPTIONS. I. FOR THE ENTRANCE TO A WOOD.1 STRANGER, if thou hast learned a truth which needs And view the haunts of Nature. The calm shade But not in vengeance. God hath yoked to guilt2 That 1 An inscription should be simple, short, and eminently suggestive. given above is simple and suggestive, but its length is somewhat inconsistent with the imaginary purpose for which such a composition is written, and yet we could hardly wish to lose any part of what is so graceful and beautiful. 2 To guilt-i.e. to guilt only. The inseparable connection between guilt and misery is vividly denoted by the imagery of the text. 3 Hence-i.e. because guilt haunts not these shades, they are still, &c. Are still the abodes of gladness; the thick roof The squirrel, with raised paws and form erect, That sucks its sweets. The massy rocks themselves, Sends forth glad sounds, and tripping o'er its bed II. FOR A COLUMN AT TRUXILLO.5 PIZARRO here was born: a greater name Embattled, failed to check him in his course ; Bryant. Shade-i.e. not among the branches, but below; a somewhat unfortunate word, since if taken strictly it contradicts the next line. 2 Cleft-born-springing from a cleft, or fissure in the rock. 3 Knoll-from the Anglo-Saxon cnolle, a head or top-a little round hill. 4 Causey or causeway-from the French chaussée, which is from the Latin cala, limestone or chalk-a raised paved way, made of chalk-stones or other consolidated substance. 5 A town of Estremadura, in Spain. The solemn and impressive voice of truth speaks through these lines. Not to be wearied, not to be deterred, And wealth, and power, and fame, were his rewards. III. FOR A COLUMN AT RUNNYMEAD.1 Southey. THOU who the verdant plain dost traverse here, Those sacred rights to which themselves were born. IV. FOR A FOUNTAIN ON A HEATH.2 THIS Sycamore, oft musical with bees Akenside. Such tents the patriarchs loved!—oh long unharmed The small round basin, which this jutting stone Keeps pure from falling leaves! Long may this spring, The pure, classical, and severely simple tone of these lines is admirable. 2 This inscription compared with the last is as a painting to a statue-it has colour as well as form; but both are very beautiful. K Send up cold waters to the traveller Nor wrinkles the smooth surface of the fount. V. FOR A STATUE OF CHAUCER AT WOODSTOCK. SUCH was old Chaucer, such the placid mien Coleridge. With cunning hand pourtraying. Though perchance Dark and untaught began with charming verse Akenside. VI. FOR A NATURAL GROTTO NEAR A DEEP STREAM. HEALTH, rose-lipped cherub, haunts this spot :- If in the shade you trace her not, Plunge and you'll find her in the brook! The reference to this minute and characteristic circumstance shows that the picture was drawn from close observation of nature. Informed-from the Latin informare, to give form to any thing-to mould, shape, animate; it is much used in this sense by our older writers. 3 Churchill--the family name of the Duke of Marlborough. VII. FOR A NATURAL SPRING. Here quench your thirst and mark in me, Who, while my bounty I bestow Am neither heard nor seen to flow. Thomas Warton. LORD BACON.1 PHILOSOPHY, the great and only heir Has still been kept in nonage till of late, The riches which do hoarded for him lie They chose his eye to entertain With painted scenes, and pageants of the brain.2 BACON at last, a mighty man! arose, And boldly undertook the injured pupil's+ cause. Though 'twas but air condensed, and stalked about 1 Lord Bacon flourished just before Cowley's time. These lines are extracted from a poem of Cowley's, addressed "To the Royal Society." 2 One of the main principles of Lord Bacon's philosophy was, that science ought to be based on the firm ground of experiment, and not, as had been too much the case previously, on fanciful surmises and conjectures. 3 Wise king-James I. 4 Injured pupil, &c.-i.e. Philosophy who was before spoken of as wrongfully kept in nonage. A pupil-from the Latin pupillus, a child-is one under guardianship, a ward. 5 Rout-from the Latin rota, a wheel, or circle-a circle or body of men; used here, and in the early writers, in a grave sense. |